Mental Illness : A Burden in Seniors and How We Can Help
Mental Illness Awareness Week: October 3 – 9

Mental impairment can be a difficult subject to approach. It’s natural for people to worry about their mental health as they age, especially considering that many of the symptoms are similar to those seen in dementia and Alzheimer’s disease. However, it is important, not only for seniors but also for their families and caregivers, that these early warning signs be recognized so that steps can be taken immediately to address them.

It is estimated that 40% of adults over the age of 65 have at least one mental health disorder, which include anxiety disorders, mood disorders, schizophrenia and substance abuse problems.

This article will discuss some of the most common signs of mental impairment with seniors, what causes them, and how you can help and support any loved one who deals with these problems if they arise.

Learn how to detect early signs of mental illness

Mental health is just as critical for adults over 60 years old, but it often gets overlooked and ignored because their symptoms may be more subtle or milder than those experienced by younger individuals with a diagnosis such as Schizophrenia or Bipolar Disorder . 

If you’re wondering how to detect mental illness in seniors, there are some early warning signs that could signal trouble.

Here are some behaviors to watch for;

  • Confiding only with relatives and not engaging socially at all or even answering when someone greets them; this behavior may be related to the loss of autonomy due, for example, to an injury causing disability.
  • Frequent mood swings between anger/depression which can be caused by any number of reasons including stress, lack of sleep, or either of the next two behaviors.
  • Changes in diet like drinking more caffeinated drinks, such as tea and coffee, because these beverages contain caffeine and can be a stimulant.
  • Unusual sleep habits such as staying up all night or sleeping excessively during the day could also be an indicator that something is wrong, especially if it happens every day without exception.

-- a table of results --
'''
# Reactions of solids, 0 K (calculated)

MoCl4 + 3 TeCl4 ⟶ MoTe3Cl16
Formation energies (eV): MoCl4 -4.795; TeCl4 -3.394; MoTe3Cl16 -14.988.
ΔE = 1×(-14.988) − 1×(-4.795) − 3×(-3.394) ≈ -0.01 ± 0.6 eV

3 NaBr + LuBr3 ⟶ Na3LuBr6
Formation energies (eV): NaBr -3.680; LuBr3 -7.962; Na3LuBr6 -19.375.
ΔE = 1×(-19.375) − 3×(-3.680) − 1×(-7.962) ≈ -0.37 ± 0.07 eV

2 Ta2O5 + 5 BaO ⟶ Ba5Ta4O15
Formation energies (eV): Ta2O5 -21.48; BaO -5.73; Ba5Ta4O15 -80.63.
ΔE = 1×(-80.63) − 2×(-21.48) − 5×(-5.73) = -9.02 ± 0.4 eV

7 GeO2 + 2 CdO ⟶ Cd2Ge7O16
Formation energies (eV): GeO2 -6.0117; CdO -2.6617; Cd2Ge7O16 -47.5925.
ΔE = 1×(-47.5925) − 7×(-6.0117) − 2×(-2.6617) ≈ -0.19 ± 0.4 eV

3 Cs2O + Dy2O3 ⟶ 2 Cs3DyO3
Formation energies (eV): Cs2O -3.52; Dy2O3 -19.39; Cs3DyO3 -15.20.
ΔE = 2×(-15.20) − 3×(-3.52) − 1×(-19.39) = -0.45 ± 0.2 eV

7 Na2O + 2 CoO ⟶ Na14Co2O9
Formation energies (eV): Na2O -4.291; CoO -2.409; Na14Co2O9 -35.836.
ΔE = 1×(-35.836) − 7×(-4.291) − 2×(-2.409) ≈ -0.98 ± 0.4 eV

7 Si3N4 + Ca3N2 ⟶ 3 CaSi7N10
Formation energies (eV): Si3N4 -8.75; Ca3N2 -4.22; CaSi7N10 -22.19.
ΔE = 3×(-22.19) − 7×(-8.75) − 1×(-4.22) = -1.10 ± 1.4 eV

5 PbO + SO3 ⟶ Pb5SO8
Formation energies (eV): PbO -2.253; SO3 -4.853; Pb5SO8 -18.918.
ΔE = 1×(-18.918) − 5×(-2.253) − 1×(-4.853) ≈ -2.80 ± 0.3 eV


# Mixtures of solids and their lowest-energy products at 0 K

15 MoCl4 + 20 In = 3 Mo + 4 In5Cl9 + 12 MoCl2   -3244 ± 80 kJ/mol
RhF3 + Nd = Rh + NdF3   -1065 ± 10 kJ/mol
Hg2F2 + Pt: no products of lower energy found
3 OsBr4 + 4 Bi = 3 Os + 4 BiBr3   -863 ± 40 kJ/mol
SrBr2 + LuBr3: no products of lower energy found
BiBr3 + Nd = Bi + NdBr3   -581 ± 10 kJ/mol


2 MoCl6 + 3 Hg2Cl2 → 6 HgCl2 + 2 MoCl3   -3.90 ± 0.19 eV
KCl + Ru: no products of lower energy found
Al2Se3 + PdSe2: no products of lower energy found
AsF5 + Pt: no products of lower energy found


# Mo chlorides (±3 kJ/mol per atom of the compound)

| compound | Cl per Mo | formation energy per Mo (kJ/mol) | formation energy per Cl (kJ/mol) |
| --- | --- | --- | --- |
| MoCl2 | 2.00 | -310 | -155 |
| MoCl3 | 3.00 | -415 | -138 |
| MoCl4 | 4.00 | -463 | -116 |
| MoCl5 | 5.00 | -509 | -102 |
| MoCl6 | 6.00 | -522 | -87 |

2 MoCl2 + Cl2 → 2 MoCl3: -210 ± 15 kJ/mol, or -105 per Cl
2 MoCl3 + Cl2 → 2 MoCl4: -95 ± 19 kJ/mol, or -47 per Cl
2 MoCl4 + Cl2 → 2 MoCl5: -94 ± 20 kJ/mol, or -47 per Cl


# Mixtures of solids and their lowest-energy products at 0 K

3 MoCl6 + Au = AuCl3 + 3 MoCl5   -20 ± 10 kcal/mol
BeF2 + 2 Na = Be + 2 NaF   -28 ± 2 kcal/mol
Ga2S3 + 2 Nd = 2 Ga + Nd2S3   -179 ± 6 kcal/mol


# Crystal structures of MoCl3 (±3 kJ/mol)

A) C2/m, 87.9 Å³ per formula unit, relative energy 0.3 kJ/mol
   Mo: 6 Cl at 2.36–2.50 Å, 1 Mo at 2.69 Å
   Cl: 2 Mo at 2.36–2.50 Å
B) C2/c, 87.6 Å³ per formula unit, relative energy 0.0 kJ/mol
   Mo: 6 Cl at 2.35–2.51 Å, 1 Mo at 2.69 Å
   Cl: 2 Mo at 2.35–2.51 Å
C) C2/m, 88.2 Å³ per formula unit, relative energy 0.4 kJ/mol
   Mo: 6 Cl at 2.36–2.50 Å, 1 Mo at 2.69 Å
   Cl: 2 Mo at 2.36–2.50 Å


# Mixtures of solids and their lowest-energy products at 0 K

MoCl6 + CeCl3: no products of lower energy found

DyN + ErN: no products of lower energy found

CsF + Li ⟶ Cs + LiF
Formation energies (kJ/mol): CsF -555; Li 0; Cs 0; LiF -620.
ΔE = 1×(0) + 1×(-620) − 1×(-555) − 1×(0) = -65 ± 6 kJ/mol

Yb2O3 + Zr: no products of lower energy found

ZrSe2 + Pb: no products of lower energy found

3 ZrI4 + 4 Pr ⟶ 2 Zr + 2 Pr2I5 + ZrI2
'''

The early detection of mental illness is an important part in making sure that the person diagnosed has enough time and resources to get help. A variety of signs can indicate a senior may need some extra support, but it’s also important not to make too many assumptions about them before checking up on what might be going on with family members or friends.

Have an open dialogue about mental health concerns

Having an open dialogue with senior family members about health concerns is something that may be beneficial for you and your senior loved one. It can also be difficult to know how to broach the subject, especially if they have a history of mental illness. If you are wondering how to bring up mental health with seniors, being direct and honest about your concerns might be the best way to start the conversation, but it’s also important to do so in a way that does not make them feel judged or inadequate.

You may want to let your senior loved one know that this is an ongoing concern for many people their age, and there are things you can work on together if they would like your help. This approach reassures your loved ones that you care about them and want to help, while at the same time reminding them of their freedom to decline your assistance.

If they do decline your assistance however, don’t be discouraged from bringing up the subject again in the future because senior health is something near and dear to everyone’s heart. In fact, sharing a health concern with senior family members may improve your relationship and allows senior loved ones to know that they can count on others when the going gets tough.

Be careful about what you say

Refrain from making comments that may be hurtful or discriminatory. Rude or discriminating remarks against seniors with mental impairments can upset the sufferer and their caregiver. It’s important to show them compassion and understanding when interacting with them so as not to make any negative remarks that could be hurtful or offensive in nature.  Although your senior loved one may have declined your offer for help, showing support can come in many forms including just listening and letting them know that you’re there if they need someone to lean on. If you’re wondering what to say to senior family members, keep your comments positive and respectful because they deserve the same level of respect as everyone else.

Be patient and understanding during difficult times

When life gets tough, remember that not everyone has your loved one’s best interests at heart. Be patient and understanding of seniors with mental impairment who may be going through difficult times in their lives. While you can’t take away their mental health issues or change the way they feel, senior family members and loved ones can help senior friends and relatives by being supportive.

If senior family members are experiencing mood changes or exhibit any other signs that might indicate senior mental illness, it’s best to take a step back and not overreact. Your senior loved one may be going through something difficult in their life, which is completely understandable since senior health issues can take quite a toll on senior well-being.

You could offer to spend time with them doing something they enjoy, such as watching a movie together or playing a card game, to give your loved ones the chance to cheer up and know that someone will be there for them when struggles get to be too much.

Recognize when a senior needs professional help

If a senior loved one recognizes their mental health problems are increasing and they need professional assistance, it’s important to acknowledge this and be willing to do whatever you can to help them get the help they need. This includes encouraging senior family members and friends that there is no shame in seeking out senior mental health services.

In addition, not everyone has the same senior health views as others. Remind senior family members that senior mental illness is just as real as senior physical ailments, there are treatments available to help senior loved ones battle senior mental illness, and they are not alone in the fight against these health concerns .

From direct intervention to helping them find a therapist or counselor , you should be willing to do whatever you can to make it easier to deal with and treat senior health issues.

Offer emotional support while they are getting treatment

As senior loved ones go through mental health treatment, try to recognize and respect their boundaries. For example, avoid asking them what they discussed with their therapist unless senior family members are comfortable enough to disclose this information. Offer your support during a tough time, not just with the physical side effects of treatment but also emotionally. Offer them an ear if they need someone to talk to or offer empathy in general so that you can help lift their spirits as well.

Stay involved with your loved one’s care 

As a family member, it can be tough to watch your loved one struggle with health problems, either mental or physical, and not know what they need. You might think that the best thing for them would just be some time out on their own but this isn’t always possible because of how busy life gets sometimes! If senior loved ones are surrounded by friends who are happy to come round for a chat, this can be great. But if not, you can help senior family members find the senior services they need  to keep them occupied and give them some time away from home.

Know who can provide backup caregiver support

For example, you know that your parents are aging and have a mental impairment, but you need help with caring for them. There is no shame when it comes to needing some assistance! You can always get support from friends or family members by asking around – just make sure they know what their limitations might be first so the right person will fit into both of your lives seamlessly and without any problems.

If senior family members are not comfortable with asking around, there are senior care agencies that will be more than happy to assist senior loved ones in getting senior care assistance so senior family members can have a moment to rest and also have time for self-care. Don’t let senior health issues get you down – you can get help!

For anyone who has ever cared for an aging parent with mental impairments, it’s frustrating to know that there is no one else but you. You may feel alone and unsure how to help them best or even communicate your needs as a caregiver without sounding desperate – but these worries simply don’t need to apply anymore because we have some great news: The experts at Silver Companions can provide backup support in many areas including dementia care. If you’re not sure where to start, you can contact us at (678) 494-8129 or email us at We are happy to have a no-obligation conversation about your unique situation. You can let us know how we can help you stay in control and manage your loved one’s everyday life with ease.